No 4, 2019 | Studia Humanitatis (original) (raw)
Publishing Date: 2020-01-25
The article discusses the main problems associated with the status of women in the traditional, but gradually undergoing, ever deeper modernization of the culture of the northern outskirts of the Russian state. It was revealed that the processes of modernization were inevitably accompanied by a significant change in the social status of women. The factors contributing to changes in the gender sphere include the development of the educational system, the complication of religious life, and the development of small business. The penetration of women into areas previously accessible exclusively to the male population inevitably led to a significant increase in the participation of women in criminal communities.
Shapiro B.L. Horse parade in Russian imperial culture. Alexander I and Nicholas I
The development of Russian imperial culture in the first half of the 19th century focused on its external, formal side. The space for its main embodiment has chosen the parade-ballet concept, which was distracted and detached from concrete realities. Updating of combat training was only of secondary importance, the result of which was a stagnation of Russian military art, very visible in the middle of the 19th century. The material for analysing the problem was primary sources: memoirs, letters, diaries, military administrative documents and hippological literature.
In article considers the activities of territorial institutions (zemstvo) of the Olonets province for the development of rural medicine and creation of medical. The social composition of the territorial institutions medical staff in the province and the level of their material support are investigated. The constant growth of “people’s health” financing from the territorial budget is shown. The article presents the mechanism of the territorial medicine transition from the travelling system to the stationary one and provides examples of the territorial doctors’ scientific trips to European clinics in order to improve skills and use modern technologies and methods of treatment. The territorial institutions laid the foundation of the subsequent development of medicine, defined the main directions and ways of further solution of problems of public health care for many decades ahead.
The main topic of this article is the icon shops of the Committee of Care on Russian icon painting (1901-1918). The Committee, founded by the Emperor Nicholas II, had to take care of the growth of the welfare of icon painters of the Vladimir province. For this purpose, they decided to open three icon shops in Saint Petersburg, Moscow and Kiev. The main aim was to serve as an intermediary between rural icon painters and customers from large cities. The author analyses in detail all stages of the organization of icon shops and proves why it was not possible to organize a shop in Moscow. The article raises the issue of commercializing the trade of icons and its consequences.
The article considers political activity of Alexander Kerensky in emigration during his stay in the USA. The author analyses the level of Alexander Kerensky’s cooperation with the American special services and their interest in him as a political figure on the basis of the CIA archival documents. It has been suggested that Alexander Kerensky was seen as a tool in the US fight against communism with the help of the “White emigration”, but this attempt failed because of Kerensky’s political death.
The first “Red Scare” (1917-1920) seriously affected U.S. relations with Soviet Russia. The activities of the Ministry of Justice, in particular, the famous “Palmer Raids” (1919-1920) enshrined this concept in security forces and American society. However, after 1920 the “Red Scare” in general went down, but within the internal security agencies of the United States, FBI in particular, the biased and suspicious attitude towards Russia and communism continued to dominate. Clashes between FBI and Soviet intelligence in the late 1930s contributed to the development of the perception of the USSR as an unfriendly and dangerous state and laid the ground for the future second “Red Scare” (1947-1957).
Gerashchenko I.G., Gerashchenko N.V. E-learning in the midst of economic uncertainty
Distance learning is analysed in the context of the current economic situation characterized by a high degree of uncertainty. The article considers such concepts as “information inflation”, “half-life of knowledge”, “education uncertainty”, “distance economy” etc. The authors show how e-learning helps to reduce the gap between the rich and the poor. The article substantiated the idea of the need for the state strategic support of distance education.
/*
# Crystal structures (calculated, ±5 kJ/mol per atom)

### MgHgO3
Space group C2 (No. 5), 10 atoms in the conventional cell
Cell: a = 4.702 Å, b = 5.938 Å, c = 4.242 Å, β = 95.30 °
Mg ×2 at 0.0000 0.5369 0.5000
Hg ×2 at 0.0000 0.9500 0.0000
O ×4 at 0.1193 0.2077 0.3944
O ×2 at 0.0000 0.5977 0.0000
Volume 59.0 Å³ per formula unit, formation energy −553 kJ/mol

---

### LiVHP2O8
Space group P1 (No. 1), 52 atoms in the conventional cell
Cell: a = 7.688 Å, b = 7.835 Å, c = 9.614 Å, α = 89.54 °, β = 66.96 °, γ = 89.77 °
Li ×1 at 0.6532 0.6347 0.2268
Li ×1 at 0.8520 0.1230 0.2738
Li ×1 at 0.3511 0.3715 0.7798
Li ×1 at 0.6562 0.6281 0.7281
V ×1 at 0.0183 0.5055 0.2492
V ×1 at 0.4836 0.0079 0.2523
V ×1 at 0.0037 0.4969 0.7501
V ×1 at 0.4912 0.9956 0.7487
P ×1 at 0.2334 0.1598 0.0662
P ×1 at 0.7422 0.3481 0.0713
P ×1 at 0.2681 0.6558 0.4325
P ×1 at 0.2263 0.1483 0.5722
P ×1 at 0.7576 0.8401 0.4326
P ×1 at 0.7463 0.3334 0.5632
P ×1 at 0.2633 0.6561 0.9323
P ×1 at 0.7595 0.8468 0.9289
H ×1 at 0.5179 0.4871 0.0171
H ×1 at 0.5209 0.4819 0.5100
H ×1 at 0.9806 0.9873 0.4891
H ×1 at 0.9793 0.9844 0.9813
O ×1 at 0.0565 0.0628 0.0967
O ×1 at 0.1335 0.6719 0.0998
O ×1 at 0.1942 0.3378 0.1329
O ×1 at 0.3561 0.0648 0.1442
O ×1 at 0.5599 0.4520 0.1004
O ×1 at 0.6401 0.8274 0.0988
O ×1 at 0.6920 0.1734 0.1449
O ×1 at 0.8469 0.4512 0.1486
O ×1 at 0.1499 0.5584 0.3548
O ×1 at 0.3056 0.8348 0.3676
O ×1 at 0.3694 0.1705 0.4073
O ×1 at 0.4473 0.5617 0.4045
O ×1 at 0.6515 0.9431 0.3540
O ×1 at 0.8109 0.6671 0.3573
O ×1 at 0.0497 0.0597 0.5911
O ×1 at 0.1314 0.6558 0.6000
O ×1 at 0.8664 0.3208 0.3945
O ×1 at 0.9366 0.9445 0.4054
O ×1 at 0.1924 0.3238 0.6518
O ×1 at 0.3458 0.0496 0.6503
O ×1 at 0.5602 0.4389 0.5939
O ×1 at 0.6348 0.8159 0.6011
O ×1 at 0.6834 0.1610 0.6330
O ×1 at 0.8437 0.4417 0.6425
O ×1 at 0.1560 0.5499 0.8558
O ×1 at 0.3066 0.8341 0.8659
O ×1 at 0.3655 0.1756 0.8990
O ×1 at 0.4442 0.5563 0.9008
O ×1 at 0.6430 0.9409 0.8543
O ×1 at 0.8109 0.6719 0.8521
O ×1 at 0.8623 0.3383 0.9015
O ×1 at 0.9430 0.9442 0.8982
Volume 133.2 Å³ per formula unit, formation energy −2946 kJ/mol

---

### Li4Cr3Fe2V3O16
Space group Cm (No. 8), 56 atoms in the conventional cell
Cell: a = 9.910 Å, b = 5.810 Å, c = 9.466 Å, β = 90.38 °
Li ×2 at 0.3385 0.0000 0.8973
Li ×2 at 0.9956 0.0000 0.9948
Li ×2 at 0.0113 0.0000 0.4942
Li ×2 at 0.6544 0.0000 0.3967
V ×4 at 0.5991 0.7545 0.7200
V ×2 at 0.1708 0.0000 0.2272
Cr ×4 at 0.4096 0.7537 0.2097
Cr ×2 at 0.8390 0.0000 0.7066
Fe ×2 at 0.3475 0.0000 0.5017
Fe ×2 at 0.6577 0.0000 0.0038
O ×4 at 0.4308 0.7434 0.6000
O ×2 at 0.4716 0.0000 0.3375
O ×2 at 0.3164 0.0000 0.1030
O ×2 at 0.9986 0.0000 0.3076
O ×2 at 0.0080 0.0000 0.8091
O ×4 at 0.2433 0.7782 0.3325
O ×2 at 0.8314 0.0000 0.0966
O ×2 at 0.1731 0.0000 0.6020
O ×4 at 0.7431 0.7722 0.8319
O ×2 at 0.6682 0.0000 0.6007
O ×4 at 0.5771 0.7403 0.1013
O ×2 at 0.5212 0.0000 0.8379
Volume 272.5 Å³ per formula unit, formation energy −6138 kJ/mol
*/
The article considers the assessment of a long-term personal experience of teaching “History of the Middle Ages” for students specializing in the history of art, and a part of the course devoted to the Middle Ages in the “History of world culture” for students, whose specialisation is “Museology and protection of cultural and natural heritage”. The authors describe the specifics of teaching these courses in the context of students’ acquisition in general, cultural and professional competence.
The article describes the role and place of modern Orthodox fiction in teaching the Russian literature to foreign students (language proficiency level B1-B2). The author analyses the features of the work content perception by Chinese students on the example of the story “Gift” by archpriest Alexander Dyachenko. The study revealed main difficulties experienced by students in the working process. These include the original stereotypical ideas of students about spiritual literature like texts devoted exclusively to church-dogmatic issues; the idea of the insularity of the image system in the framework of the religious-corporate model; absence of the “partnership” understanding context that determines the content of a number of works related to the literary phenomenon.
Sazonova O.A. About subjects of administrative and legal relations in migration sphere
The article considers a classification of subjects of administrative legal relations in the migration sphere. In a chain of reasoning it is noted that there is a division on collective and individual in the subjects of legal relationship. It is established that some special subjects are given specific authority act. In conclusion, the circle of subjects of administrative legal relationship in the sphere of migration includes participants that characterise only considered public relations, including displaced persons, refugees, compatriots, etc.
Karim. Restorative justice approach in handling minor offense
Restorative justice appears due to the lack of criminal justice system which not running as expected justice value. The criminal justice system is often caused a disappointment and dissatisfaction either for the victim, the perpetrator or both victim and perpetrator. Hence, this study aims to know how the restorative justice approach handling the minor offense case to reach justice. The methodology used in this study is juridical normative with statue and conceptual approach. Required data taken from regulations in Indonesia. The result of the research showed that restorative justice approach has aim to answer the disappointment on the present criminal justice system. Restorative justice approach is done by expressing regrets and apologies to the victim and his family, as a counterpart, the victim and his family forgive the perpetrator. This is done due to reach justice for both parties. Therefore, restorative justice is an alternative justice concept in handling minor offense.
This article describes the characteristics of the pledge on the right of trademark which is imposed on obligations in Islamic banks. Based on the research, in practice, it is very rare that an Islamic bank accepts the rights of trademark as an object of collateral or pledge with some reasons. One of the Islamic bank, which received the rights of trademark as pledge or collateral for Musharakah financing, namely Bank Muamalat Indonesia. This bank imposes a pledge on a right of trademark and it is different from Bank Negara Indonesia, which prefer imposition Fiduciare Eigendom Overdracht (hereinafter referred to as FEO) or fiduciary transfer of ownership in their financing. Pledge is favourable and it has more advantages in its characteristics for banks and debtors as compared to FEO. Pledge has simple mechanism and its perform execution. In addition, pledge is more efficient especially in terms of cost. Furthermore, in mechanism of the pledge, there is no registration and it is not necessarily in the form of authentic deeds, while in FEO mechanism, there is obligation to register electronically (by online) and original documentation is required. On pledge there is no duty to rescission, but in FEO, there is such a mechanism.
Based on the Russian language the article is dedicated to the problem of the evaluation tools’ development, assessing not only subject but also metasubject results. Subtests developed for the teenagers on the basis of the Russian language (“Cognitive generalization’’, “Notional synthesis”, “Involuntary categorization”, “Cognitive content of the concept”) are aimed at the evaluation of study of cognitive structures and knowledge and conceptual experience in the Russian language. The subtests are structures according to the principle of psychodiagnostics tools suggested by M.A. Holodnaya for the study of ways of categorical generalization, conceptual synthesis and conceptual experience. There was confirmed structural and external criterion validity (criterion – academic progress).
Litvinenko I.S. The influence of maternal super-care on pre-schooler’s personality development
The article considers the problem of a modern family as a social institution, its importance in shaping the personality of a pre-schooler. Particular influence is given to the question – to what extent a modern woman is ready for the motherhood. The results of the study regard the mother’s set on a child. The article notes the importance of the mother’s figure for the harmonious, comprehensive development of a child. Two forms of super-custody, their effects on a child are highlighted.
Melkov A.S. Church Slavonic language as lingua sacra in Church and culture of Slavic peoples
The paper comprehensively describes the history of saints Cyril and Methodius’ Moravian mission and the creation of the Slavic alphabet, as well as outlines the main milestones of the Slavic written language formation in Bulgaria, Poland, Czech and Rus. The author puts forward the thesis that the sacred language created by the Solun brothers became the language of liturgy and homilies from the very beginning, as well as the language of theology, philosophy and hagiography. The history of the Cyril-Methodius tradition spreading among the Western, Southern and Eastern Slavs is presented by the author basing on the analysis of the ancient legends of the Holy brothers, as well as Bulgarian, Polish, Czech and Old Russian manuscripts and evidences of medieval chroniclers. The history of the Russian version of the Church Slavonic language is separately considered. The language situation in Ancient Rus is analysed with considering the point of correlation between the Old Russian and Church Slavonic languages. The problem of the Church Slavonic evolution and functioning in South-Western and Moscow Rus is studied in detail, as well as the formation of a common all-Russian version of this language in the second half of the 17th century.
Belonogova J.I. Sources on the history of the parish clergy self-consciousness in Russia
The paper considers the main sources on the history of the parish clergy of the Synodal period, gives their characteristics, reveals the significance of these sources for the study of the clergy’s self-consciousness history and the daily life of clerics. The most popular source of the history of the clergy is the clerical records (documents on the service of the clergy). On the basis of their data the statistics on the history of the clergy and churches is recreated. There are also numerous materials of diocesan record-keeping-petitions of the clergy that can help in studying life and material support of clerics. Representatives of the clergy left a large set of memoirs, which are used in the study of lifestyle, research on the self-consciousness of the clergy. The paper presents examples of epistolary genre, diaries and memoirs; it also considers how these sources are in demand in modern historiography. The research gives the main reference books and works that help in the search for materials on the topic of the history of the clergy.
From the point of ethno-linguistics the article analyses the system of characters presented on the Slavic territory. It explores the functions and distribution of the highest and the lowest mythological characters. Mythological creatures are divided into categories of “good” – “bad”, locative and gender characteristics and functions. The author gives a conclusion about the connection of the naive picture of the world and pagan Slavic views that are depicted in the stable images of the characters in folklore and mythology.
The article considers the first experience of Alexander Pushkin in the field of poetic fairy tale, practically unfamiliar to the general scientific community, which is known as “The Tsar Nikita and his forty daughters”. The research reveals the connections of this tale with folk prose, concludes about the specifics of the genre nature of the work. Note that this was the first experience of the poet in the genre of poetic tales, except “Bova” (the part of the poem), written in 1814. If we turn to the question of the genesis of this tale, we can distinguish two sources of this text. This is, firstly, people's prose; and, secondly, the spread of it in the early 19th century in lists of erotic verses and poems, acquaintance with whom reflected in early Puskin’s creativeness, including his first experience in poetic fairy tales.
The article deals with the history and the problems of civilization of the Russian Far East in the beginning of the 1900s, seen from a perspective of a book “Dersu Uzala” from 1923 and two Russian movies of the same name from 1961 and 1975, respectively. How Russian civilization was perceived in the Far Eastern region on the border between Russia and China at the beginning of the 20th century? In a comparison with the Danish civilization of Greenland and the American Wild West, the article will shed new light on the perception of the reclamation of new land in Russian Far East, in nowadays Primorsky Krai. Furthermore, the article addresses the visualization methods the director’s use to express their views on the Russian Empire politics of civilizing the areas around the Amur and Ussuri rivers. The question if the films show a historically correct insight into the period in which the Russian Empire incorporated Wild Far East is analysed.
Krylova M.N. Comparative constructions in Vera Polozkova’s poems
The article discusses the comparative constructions that modern poetess Vera Polozkova is using in her poetic texts. The structural types of comparative constructions that she prefers are revealed: comparisons with various unions, comparisons in the form of instrumental case, using preposition “like”, applying lexical means, genitive comparative constructions, etc. It is noted that V. Polozkova seeks to use original comparative constructions with unusual images, which are consistent with her general poetic manner. The main goal of the author when using comparative constructions is to increase the visibility of the image, the impact on the visual or auditory perception of the reader. It is concluded that although comparison is not the predominant means of expressiveness in V. Polozkova’s poems, its significance in her idiostyle is great.
The conceptualization of time and responsibility in the philosophical system of Nikolai Berdyaev gives insights into handling a difficult heritage in the religious discourses. For Berdyaev responsibility is a part of an individual sphere, not a collective one. Berdyaev’s understanding of time as infinity, and the possibility of transition to eternity implies reality of doing justice for the dead. Mapping concepts of time and justice in the works of religious philosophers, Marxists and anarchists reveals those specifics of interpretation of the historical process, historical justice and the hierarchy of values is correlated with the belonging to a particular political community.
Anikin D.A. Traumatization of historical memory: European project vs national discourse
The article focuses on the analysis of cultural trauma in the context of the political transformation of European memorial culture. On the example of Poland, the author demonstrates that the design of cultural injuries in modern conditions reveals a more complex picture of the combination of memorial discourse. Mainstreaming the cultural trauma of the partition of Poland and its contamination with the “double occupation” of the Nazi regime and the pro-Soviet government leads to a range of political and ethical problems. Another trend in the design of cultural injuries is the increasing competition for the image of the victim with other post-Soviet states, which causes the need to form the local traumatic discourse.
The article presents the socio-philosophical analysis of detraumatization and its main strategies in modern historical culture. Detraumatization was interpreted as the cultural practice of reformatting the semantic structure of relations between the past and the present and is regarded as a dynamic process. Detraumatization was analysed in a context in the concepts of “rationalization”, “demythologization”, “cultural adaptation”. It was proved that the socio-philosophical approach to detraumatization involves the interpretation of cultural injuries as a certain side of the crisis of historical culture and historical consciousness. The role of rationality in the process of interaction of historical culture and historical consciousness was revealed. The rationalization of historical culture is the strengthening of its mediation potential, turning it into an active medium of interaction between different configurations of images and practices of the past. The main strategies of cultural detraumatization presented in domestic and foreign literature were analysed. It was shown that the socio-philosophical approach to detraumatization allows us to consider it as bridging the gaps between different spheres of historical culture and moving from the deconstruction of individual elements of the traumatic experience to the “neutralization” of the sociocultural contexts of the influence of cultural injuries (the culture of trauma reproduction).